How To Start Conversations
Overall it's hard to give advice about making conversation that isn't too general. After all, there's an infinite number of ways a conversation can go, and you can't have pre-prepared plans and scripts for every situation. However, the exception is when it comes to ways to start or enter a conversation. Here the scope of what you want to do is a lot smaller, there are only so many ways to go about it, and it's fairly simple to have some lines and strategies laid out ahead of time. Ending conversations is similar.
Once you've started talking to someone you could wing it from there, if you're feeling confident about your interpersonal skills, or you could use a general approach to give you some guidance.
Some general principles of starting conversations
Soon I'll get into more specific examples, but first a few core ideas:
Your opening line isn't ultra-important, it's more about what you can do after that
It's relatively simple to just initiate a conversation with someone, and the exact phrase you use to do it usually doesn't matter too much. Yeah, some conversation starters are a bit better than others, but not to such a degree that you should devote a ton of mental energy to finding the perfect lines. If you deliver a basic line in a relatively friendly, self-assured way, it'll work as well as anything else.
What will really determine how well the conversation goes happens after the opening exchange. If you're half-decent at talking with people, and the other person is open to speaking to you, things should go okay. If your conversation skills could use some practice, or the other person doesn't have much in common with you, isn't feeling talkative, or isn't great at chit chat themselves, then the interaction may peter out. Also, if you find yourself trying to craft the best possible line, or are fretting that certain lines may not work, or that they'd be too intrusive or unoriginal, your real problem may be about your self-confidence and your nerves.
I realize I'm being contradictory. This article lists a bunch of ways to start conversations, and it's not like I can just neglect to cover that information, but at the same time I'm beginning with, "It doesn't matter a ton what you say." I guess if anything the range of possibilities I lay out below should reinforce how many options you have.
Your comfort levels play a big role
As I said, starting a conversation is a technically simple thing to do. Often what's holding people back is that they're uncomfortable about going through with it. They may feel shy and insecure and think they have nothing interesting to say or that they're being a pest. They may be anxious about talking to someone they don't know. They might be intimidated by certain types of people and hesitant to try to talk to them. If that's the case, it's important to work on increasing your comfort levels. Check out the section of the site devoted to that set of issues:
Articles On Shyness, Fears, Insecurities, and Negative Moods
Assume rapport / talk to people as if you already knew them
This is a well known principle. When you start talking to a stranger or distant acquintance, do it in more or less the same manner as if you were going up to someone you already know and are friendly with. Don't go too far and be inappropriately familiar, but at the same time, you don't need to be overly formal, courteous, and restrained. When you follow this suggestion you'll naturally adopt a warmer, more confident attitude and put the other person at ease.
It also means it's often okay to skip any formal introductions or getting-to-know-you talk and jump right to a more interesting topic, especially in more casual settings. Like you could go up to a friend of a friend at a party and immediately ask their opinion on a recent bit of news. Of course, if you want to go the route of introducing yourself first that has its advantages too. Just don't feel you have to always follow that template.
It's good to have a backup plan for if your opening line fizzles
Sometimes you'll say something to start a conversation and the other person replies, but doesn't give you much to work with. By far the most classic example is when you ask someone how they're doing and they say "fine" or "good". Or you ask them about a movie they recently saw, and they'll say "It was okay." Or maybe you make a statement and they'll go, "Yeah..." You never know when this will happen, so it's always good to be prepared to try again and say something else that may get the discussion rolling. You could ask a more specific follow-up question, ask about another topic, or make a new statement. In general, as you get better at thinking on your feet it frees you up to ask whatever type of conversation starter you want. Even if the other person doesn't answer in an ideal way, you know you can follow up and keep things going.
General ways to start a conversation
First, I'll refer you to my quick disclaimer about the use of examples. I've also kept the examples a bit generic. Talking like this is often fine, and you don't need to always come up with extremely colorful, creative opening lines.
These lines can be used on individuals or groups. I also wrote a short article that more specifically talks about joining group discussions. There's some definite overlap with this article, but it covers some additional ideas related to that topic.
Since I list lots of options, and no one can realistically be expected to remember them all, I'd recommend that when you want to talk to someone that you just go with one of the first opening lines that pops into your head (since they're all equally good). Or if you want to prepare ahead of time, decide on only a few conversation starters that you'd feel comfortable using.
For people you don't know you can introduce yourself
If you're meeting someone for the first time, you can always start the conversation by introducing yourself. This especially applies to more formal business situations:
- "Hey, my name's Adam. Nice to meet you..."
- "Hey, what's your name?... I'm Michelle."
- "Hi. I'm Amy from (some company)."
That will break the ice, and they'll likely start chatting with you. If not, you just traded names, and you essentially have to use another conversation starter to get it going for real. With new people you don't always have to introduce yourself to start talking to them. You could start the conversation in another way, and after a while it will only feel natural to introduce yourselves to each other - "I'm Kara, by the way"
Ask them how they ended up in the situation you're all in
This mainly applies to new people, but you could also use it to start a conversation with someone you've chatted to briefly a few times before, but just haven't asked them about this yet. Examples:
- "How long have you been playing on this team?"
- "How do you know everyone else at the party?"
- "How long have you been working here?"
- "What brought you guys out to this bar tonight?"
- (At a university freshman orientation mixer) "What program are you in?" "Where are you from?"
- (At a business convention) "What company are you from?"
- (At a games night at a hobby store) "How long have you been playing Warhammer?"
Comment on the situation
- "This is a pretty sweet party."
- "Man, there are a ton of customers in here today."
- "Class was more interesting than usual, huh?"
- "The last time I was at this bar there were a bunch of rowdy Engineering freshmen here on a pub crawl."
- "Wow, it's so hot out today. I checked the temperature online and it's 37 degrees (Celsius) with the humidity." (The weather is kind of an all-encompassing situation everyone finds themselves in).
Ask a question about the situation
Sometimes you'll actually have a question about the setting you're in, and it's only natural to use it to begin talking to someone. Though I think of all the ways to start a conversation, this is the one where people will white lie the most. They aren't really dying to know the answer to something and are just using the question as an excuse to talk.
Some people feel they have to use this type of conversation starter, because it seems more spontaneous and natural, or doesn't put them on the line for rejection as much, because they have the face saving explanation that they were only trying to find something out. In general though, when you're just chatting to people for friendly reasons it's perfectly fine to start a conversation more directly.
- "Do you know what the sauce is with those hors d'oeuvres?"
- "I missed the first class. Did the prof hand out a course outline?"
- "Do you know when we need to be back from break?"
- (At a bar) "Do you know when this place closes?"
- (At a nightclub) "What's the name of the song that's playing?"
Ask them a question about themselves
Depending on what you ask them about, this one can overlap a bit with asking someone about the situation you're all in. Some of these may be a bit too jarring if you ask them right away to someone you just walked up to, but can seem totally fine if you've introduced yourself first. If you've talked to someone before, and are just starting a new conversation, you can usually dive in more. The question you ask may be a context-free "getting to know you" one, or you may jump right into a more specific topic if you have a feeling it's something they'd be interested in talking about.
- "So what are you taking in school?"
- "What do you do in the company?"
- "Do you have any kids?" / "How old are your children?"
- "What video games are you playing right now?"
- "Do you follow baseball?"
- "What do you usually do for fun on the weekend?"
Make a statement about them
An observation about someone can get a conversation going. Compliments would also fall into this category.
- "You look like you're in a good mood today."
Unrelated to the piece above, simulation data:
____________
Heats of reaction (computed, gas phase, 298.15 K, ±2 kJ/mol)

| reaction | reaction enthalpy (kJ/mol) | ΔG (kJ/mol) |
| --- | --- | --- |
| ONC1(F)CNCO1 + chlorine (ClCl) ⇌ ONC1(F)OCNC1Cl + hydrogen chloride (Cl) | -121.4 | -117.1 |
| N#CC1CC(=O)N1 + chlorine (ClCl) ⇌ N#CC1(Cl)CC(=O)N1 + hydrogen chloride (Cl) | -110.8 | -107.9 |
| C#CN(F)C(=O)O + water (O) ⇌ C#CNF + O=C(O)O | -21.5 | -24.4 |
____________
(end of the data)
- "Are you into (type of music)? I get a sense you might be."
- "That's a nice hat. Where did you get it?"
- (To the host of a party) "Wow, you've got a lot of neat houseplants."
Most of the time this approach works fine. The odd person will get a bit flustered and not know how to take it if you make an observation about them or give them a compliment. They may be a bit insecure, and think you might be criticizing them somehow. For example, if you comment that they seem artistic, their mind may jump to, "They're saying I come across as weird and flakey". If this happens just quickly assure them you meant nothing bad by it and then switch topics.
Ask a question or make a statement about an interesting outside topic
I put the question and statement parts together because the intent is basically the same. You're saying something that will hopefully get them talking. You could also do a bit of a combo, where you ask a closed-ended question. If they give a detailed answer anyway, that's a bonus. But if they say something quick like "Yeah" or "It was okay", then you can have a statement ready to go, covering what your opinion is, and hopefully that will get them going.
Question examples:
- "Have you seen (new popular movie)? What did you think of it?"
- "What do you think of (the latest development on a popular TV show)?"
- "You went to that concert last night, right? How was it?"
- "Did you read that article yesterday about....?
Statement examples:
- "I'm thinking of seeing (new popular movie). I saw the trailer for it. It looks awesome, etc, etc."
- "So I heard (something happened on a popular TV show). I think it's so weird that (character) is doing that now, etc., etc.
- "I wish I had seen the concert last night. I love that band. I heard that on this tour they're..."
- "I read a really interesting article the other day. It was saying that...."
Make a statement about yourself
These tend to be a better fit for people you know already, but in some circumstances they'd also be an appropriate way to start talking to someone new. Again, depending on what you talk about, these could overlap with making a statement about an outside topic:
- "I'm so happy right now, I just handed in my last paper for this semester."
- "I just got home from visiting my parents this weekend. They were..."
- "I just found out the manager wants me to pick up a shift this Wednesday night."
- "So I heard back from my friend about whether he's going to go traveling in South America..."
- (At a bar or party) "Dude, I'm so buzzed right now. I just did three shots in a row."
For someone you know, ask for an update about something they've been doing
- "So how was your weekend up at the cottage?"
- "How's school treating you? What have you been covering in your classes lately?"
- "How's your daughter doing? Has she gotten over her cold yet?"
- "Did you end up buying that game you were talking about? How is it?"
- "What have you been up to lately?" (And be prepared for them possibly saying, "Not much")
Ask the other person to do something simple for you
This is more a way to quickly break the ice and allows you to follow up with something else if you want:
- "Do you have a light? / Do you have an extra smoke?"
- "Do you mind passing that drink down to me?"
- "Would you mind saving my chair for me. I'll just be up for a second."
- "Do you want to exchange emails, so we can send each other our notes in case one of us misses a class?"
Ask them if they want to do an activity together
And then chat to them as you do it.
- (Near a pub's pool tables) "Are you waiting to play with anyone? No? Want to play after these people are done?"
- (At bar's swing dancing night?) "Want to dance?"
- (At a party) "Want to form a beer pong team?"
Saying "Hello" or "Hey" or "What's up?" or "How's it going?"
Even though this is a really common way to get a conversation rolling, and it often works just fine, I put it farther down the list because it has the most potential to cause the interaction to fizzle out. Saying, "What's up?" or "How's it going?" is notorious for often getting back a "Fine" or a "Good, you?" in response, and then an awkward silence settling in. I find using a "What's up?" type greeting works in the following circumstances:
- You're using it simply to get the conversation opened up, and you've got some follow-up statements prepared.
- The person looks friendly and like they want to talk to you. You get a sense that if you begin with "Hey" or "What's up?" that they'll take the ball and say something substantive back.
- You're both not rushing somewhere else. It's clear that you can both stick around and talk to each other. For example, if you catch a co-worker as they're walking out of the break room, they may take your "Hey, what's up?" simply as a greeting. However, if they're sitting down at a table, and you join them and say, "What's up?" that sends the message that you want to have an actual conversation.
Asking more creative hypothetical questions
These can be interesting, but their importance is a bit overrated in my opinion. I've read advice on making conversation that says you should avoid any standard methods of initiating chit chat, and only ask really unique, engaging questions. Like I said, sometimes that can work, but in our day to day lives when we're talking to friends, co-workers, classmates, or friendly strangers at a party, saying more typical stuff is usually fine. It would come off as a bit random and gimmicky if you were, say, constantly asking another staff member in a retail store things like, "Hey, If there were no laws in place for a day, what would you do?" And there are way more cases where it wouldn't be appropriate to start talking to a stranger by saying, "If you had to live the rest of your life as any animal, which one would you pick?" then when it would. Used every so often these types of questions can spice up an interaction, and possibly open up new areas of discussion, but you don't want to overdo it.
What next?
After you've started a conversation, the next few minutes are often predictable. Here's an article that goes into more detail:
Getting Past The First Few Minutes Of One-On-One Conversation